Thursday, March 3, 2011

Course set!

-- calculated results --
+++
# Relaxed crystal structures (computed, machine-learned potential, ±0.05 eV per atom)

### Li2MnFeB2O6
Space group P-1 (No. 2), 24 atoms in the conventional cell
Cell: a = 5.184 Å, b = 5.858 Å, c = 8.844 Å, α = 102.89 °, β = 90.87 °, γ = 114.10 °
Li ×2 at 0.3343 0.3188 0.7151; neighbours 4 O at 1.89–2.03 Å
Li ×2 at 0.8439 0.3259 0.2182; neighbours 4 O at 1.90–2.00 Å
Mn ×2 at 0.7052 0.7605 0.9536; neighbours 5 O at 2.05–2.29 Å
Fe ×2 at 0.7924 0.2378 0.5381; neighbours 5 O at 1.98–2.34 Å
B ×2 at 0.3076 0.2578 0.3856; neighbours 3 O at 1.37–1.39 Å
B ×2 at 0.8021 0.2607 0.8797; neighbours 3 O at 1.37–1.39 Å
O ×2 at 0.3770 0.1735 0.5087; neighbours 1 B at 1.39 Å, 1 Li at 1.89 Å, 2 Fe at 2.03–2.14 Å
O ×2 at 0.4788 0.2955 0.2690; neighbours 1 B at 1.37 Å, 2 Li at 1.90–2.03 Å, 1 Mn at 2.07 Å
O ×2 at 0.5727 0.3239 0.8827; neighbours 1 B at 1.38 Å, 1 Li at 1.90 Å, 2 Mn at 2.05–2.29 Å
O ×2 at 0.0745 0.3169 0.3876; neighbours 1 B at 1.39 Å, 1 Li at 1.93 Å, 2 Fe at 1.98–2.34 Å
O ×2 at 0.8692 0.1766 0.0039; neighbours 1 B at 1.39 Å, 1 Li at 1.93 Å, 2 Mn at 2.10–2.16 Å
O ×2 at 0.9694 0.2924 0.7611; neighbours 1 B at 1.37 Å, 2 Li at 1.89–2.00 Å, 1 Fe at 2.06 Å
Volume 118.6 Å³ per formula unit, formation energy -28.36 eV per formula unit

### Mg2Al2H4SiO9
Space group P2_1 (No. 4), 36 atoms in the conventional cell
Cell: a = 5.265 Å, b = 13.980 Å, c = 5.267 Å, β = 119.92 °
Mg ×2 at 0.6769 0.7365 0.6756; neighbours 6 O at 2.05–2.14 Å
Mg ×2 at 0.3463 0.7366 0.0045; neighbours 6 O at 2.05–2.14 Å
Al ×2 at 0.3387 0.5404 0.6739; neighbours 4 O at 1.74 Å
Al ×2 at 0.0198 0.7350 0.3479; neighbours 6 O at 1.88–1.97 Å
Si ×2 at 0.0088 0.5389 0.0167; neighbours 4 O at 1.61–1.65 Å
H ×2 at 0.3098 0.8747 0.3192; neighbours 1 O at 0.97 Å
H ×2 at 0.2797 0.3738 0.9592; neighbours 1 O at 0.97 Å
H ×2 at 0.2925 0.0950 0.6562; neighbours 1 O at 0.96 Å
H ×2 at 0.0031 0.3746 0.3476; neighbours 1 O at 0.98 Å
O ×2 at 0.7028 0.6639 0.3419; neighbours 1 H at 0.96 Å, 1 Al at 1.93 Å, 2 Mg at 2.09 Å
O ×2 at 0.9863 0.1569 0.9666; neighbours 1 Si at 1.65 Å, 1 Al at 1.97 Å, 2 Mg at 2.14 Å
O ×2 at 0.2898 0.3042 0.9628; neighbours 1 H at 0.97 Å, 1 Al at 1.90 Å, 2 Mg at 2.05 Å
O ×2 at 0.3107 0.0021 0.2306; neighbours 1 Si at 1.61 Å, 1 Al at 1.74 Å
O ×2 at 0.9898 0.3050 0.3469; neighbours 1 H at 0.98 Å, 1 Al at 1.90 Å, 2 Mg at 2.05 Å
O ×2 at 0.3236 0.6649 0.6520; neighbours 2 Al at 1.74–1.88 Å, 2 Mg at 2.06 Å
O ×2 at 0.7509 0.0021 0.0662; neighbours 1 Si at 1.61 Å, 1 Al at 1.74 Å
O ×2 at 0.6785 0.3054 0.6632; neighbours 1 H at 0.97 Å, 1 Al at 1.89 Å, 2 Mg at 2.06 Å
O ×2 at 0.0832 0.4960 0.3313; neighbours 1 Si at 1.62 Å, 1 Al at 1.74 Å
Volume 168.0 Å³ per formula unit, formation energy -47.68 eV per formula unit

### Mo3Te2Se4
Space group P-6m2 (No. 187), 9 atoms in the conventional cell
Cell: a = 3.350 Å, c = 29.705 Å
Te ×2 at 0.0000 0.0000 0.5628; neighbours 3 Mo at 2.69 Å
Mo ×2 at 0.0000 0.0000 0.2724; neighbours 6 Se at 2.54 Å
Mo ×1 at 0.3333 0.6667 0.5000; neighbours 6 Te at 2.69 Å, 6 Mo at 3.35 Å
Se ×2 at 0.3333 0.6667 0.2172; neighbours 3 Mo at 2.54 Å
Se ×2 at 0.3333 0.6667 0.6724; neighbours 3 Mo at 2.54 Å
Volume 288.7 Å³ per formula unit, formation energy -5.10 eV per formula unit
+++
Back to the page.

Few days ago we gathered with guys to discuss (once again) whom we will reenact. But this time I was prepared, he he he, after studying several sites and books, I have gathered quite a good amount of information, that we should reenact Livonian Order, a branch of Teutonic order here in Livonia (Latvia + Estonia). After presenting those materials decision was made and we finally came to agreement that we will reenact, study and develop a Livonian Orders komtury of Riga, taking period from year 1237 to 1250. So in general, we accepted 1st of March as official date of birth of our Livonian Order's komtury of Riga!

____________
Relaxed crystal structures (computed, ±5 kJ/mol per atom)

### H3B3SeO9
Space group Pbcn (No. 60), 128 atoms in the conventional cell
Cell: a = 12.050 Å, b = 8.823 Å, c = 14.178 Å
B ×8 at 0.1532 0.4603 0.4351; neighbours 3 O at 1.34–1.40 Å
B ×8 at 0.1457 0.0533 0.9378; neighbours 3 O at 1.34–1.39 Å
B ×8 at 0.2547 0.4220 0.0644; neighbours 4 O at 1.42–1.53 Å
H ×8 at 0.9910 0.5711 0.9237; neighbours 1 O at 0.97 Å
H ×8 at 0.0151 0.0796 0.5744; neighbours 1 O at 0.97 Å
H ×8 at 0.2283 0.7938 0.3135; neighbours 1 O at 1.02 Å
Se ×8 at 0.2185 0.8299 0.6810; neighbours 4 O at 1.57–1.68 Å
O ×8 at 0.0545 0.8938 0.3955; neighbours 1 H at 0.97 Å, 1 B at 1.34 Å
O ×8 at 0.0615 0.5936 0.8942; neighbours 1 H at 0.97 Å, 1 B at 1.34 Å
O ×8 at 0.0911 0.7999 0.6970; neighbours 1 Se at 1.57 Å
O ×8 at 0.1555 0.4470 0.0126; neighbours 2 B at 1.37–1.42 Å
O ×8 at 0.1457 0.0267 0.5206; neighbours 2 B at 1.37–1.43 Å
O ×8 at 0.1993 0.2928 0.7734; neighbours 1 H at 1.02 Å, 1 Se at 1.67 Å
O ×8 at 0.2424 0.5081 0.6628; neighbours 1 B at 1.53 Å, 1 Se at 1.66 Å
O ×8 at 0.2726 0.7439 0.5862; neighbours 1 B at 1.51 Å, 1 Se at 1.68 Å
O ×8 at 0.2464 0.9143 0.3944; neighbours 2 B at 1.39 Å
Volume 188.4 Å³ per formula unit, formation energy -2628 kJ/mol

### SmH8B7O16
Space group P-1 (No. 2), 64 atoms in the conventional cell
Cell: a = 6.802 Å, b = 7.121 Å, c = 12.593 Å, α = 94.91 °, β = 99.19 °, γ = 101.81 °
Sm ×2 at 0.7744 0.7622 0.5448; neighbours 10 O at 2.40–3.21 Å
B ×2 at 0.6778 0.7014 0.2964; neighbours 4 O at 1.46 Å
B ×2 at 0.6573 0.3841 0.6317; neighbours 4 O at 1.44–1.50 Å
B ×2 at 0.9357 0.1784 0.6348; neighbours 4 O at 1.44–1.50 Å
B ×2 at 0.2632 0.7588 0.5411; neighbours 4 O at 1.46–1.49 Å
B ×2 at 0.5807 0.6091 0.7708; neighbours 3 O at 1.35–1.38 Å
B ×2 at 0.8831 0.9808 0.2265; neighbours 3 O at 1.35–1.39 Å
B ×2 at 0.7145 0.3378 0.9823; neighbours 3 O at 1.36–1.37 Å
H ×2 at 0.1237 0.5772 0.6372; neighbours 1 O at 0.97 Å
H ×2 at 0.7986 0.2734 0.7684; neighbours 1 O at 0.99 Å
H ×2 at 0.4742 0.9822 0.6333; neighbours 1 O at 0.97 Å
H ×2 at 0.0425 0.1514 0.1447; neighbours 1 O at 0.97 Å
H ×2 at 0.6016 0.7738 0.9090; neighbours 1 O at 0.98 Å
H ×2 at 0.7333 0.4782 0.1274; neighbours 1 O at 0.98 Å
H ×2 at 0.4458 0.1837 0.9062; neighbours 1 O at 0.98 Å
H ×2 at 0.9538 0.3992 0.9126; neighbours 1 O at 0.99 Å
O ×2 at 0.5441 0.7322 0.3739; neighbours 2 B at 1.44–1.47 Å, 1 Sm at 2.42 Å
O ×2 at 0.7030 0.8555 0.2271; neighbours 2 B at 1.36–1.46 Å
O ×2 at 0.8254 0.1059 0.5256; neighbours 2 B at 1.45–1.49 Å, 2 Sm at 2.44–2.99 Å
O ×2 at 0.6865 0.5782 0.6882; neighbours 2 B at 1.38–1.46 Å, 1 Sm at 2.40 Å
O ×2 at 0.7075 0.4092 0.5263; neighbours 2 B at 1.44–1.47 Å, 2 Sm at 2.44–3.21 Å
O ×2 at 0.5971 0.5172 0.2257; neighbours 2 B at 1.36–1.47 Å
O ×2 at 0.1112 0.6972 0.6086; neighbours 1 H at 0.97 Å, 1 B at 1.46 Å, 1 Sm at 2.45 Å
O ×2 at 0.9503 0.0113 0.6917; neighbours 2 B at 1.39–1.45 Å, 1 Sm at 2.42 Å
O ×2 at 0.8102 0.2889 0.6919; neighbours 1 H at 0.99 Å, 2 B at 1.50 Å
O ×2 at 0.4679 0.8526 0.6007; neighbours 1 H at 0.97 Å, 1 B at 1.47 Å, 1 Sm at 2.49 Å
O ×2 at 0.8700 0.6985 0.3682; neighbours 2 B at 1.44–1.47 Å, 1 Sm at 2.45 Å
O ×2 at 0.9012 0.0890 0.1444; neighbours 1 H at 0.97 Å, 1 B at 1.35 Å
O ×2 at 0.6694 0.7623 0.8466; neighbours 1 H at 0.98 Å, 1 B at 1.35 Å
O ×2 at 0.8157 0.4640 0.0713; neighbours 1 H at 0.98 Å, 1 B at 1.37 Å
O ×2 at 0.5186 0.2423 0.9784; neighbours 1 H at 0.98 Å, 1 B at 1.36 Å
O ×2 at 0.8143 0.3173 0.8970; neighbours 1 H at 0.99 Å, 1 B at 1.37 Å
____________

Saturday, February 26, 2011

History and us

Finding information about Teutonic Order wasn’t very difficult. There is plenty web resources considering that theme, yet most of them were modern drawings, which had little in common with real history. Actually this overwhelm of information made it difficult to find something really authentic. We began our study from these three documents: Livonian Rhymed Chronicle, Livonian chronicle by Henry of Livonia (Henry Latvian) and Livonian chronicle by Hermann von Wartberge.

There are elder Livonian Rhymed Chronicle and later version of it. Elder Livonian Rhymed Chronicle consists 12017 verses and exists in two originals: One in Riga, second in Gelderberg. In Riga’s chronicle some pages are destroyed from verses 2561 – 3840, but Gelderbegs chronicle is complete.

These I recommend to study for everyone who is interested in that area. We had translations, so it is possible some information is incorrect and to add is that dates of same events in those chronicles are different from each other. There is another source - Chronicle of Balthasar Russow. It describes late period of Livonian Order.

-- a table of results --
+++
Relaxed crystal structures (calculated, ±5 kJ/mol per atom)

Sr13Al6Si8O
Space group C2/m (No. 12), 56 atoms in the conventional cell
Cell: a = 22.700 Å, b = 4.802 Å, c = 17.444 Å, β = 125.30 °
Sr ×4 at 0.1947 0.0000 0.1475
Sr ×4 at 0.4974 0.5000 0.6398
Sr ×4 at 0.4986 0.5000 0.8798
Sr ×4 at 0.6939 0.5000 0.3914
Sr ×4 at 0.6846 0.5000 0.8909
Sr ×4 at 0.6537 0.5000 0.6166
Sr ×2 at 0.5000 0.0000 0.5000
Al ×4 at 0.4344 0.0000 0.1911
Al ×4 at 0.0693 0.5000 0.0525
Al ×4 at 0.4271 0.0000 0.7050
Si ×4 at 0.6396 0.0000 0.9841
Si ×4 at 0.1462 0.5000 0.2294
Si ×4 at 0.3699 0.0000 0.2666
Si ×4 at 0.3672 0.0000 0.5342
O ×2 at 0.5000 0.5000 0.5000
Volume 775.9 Å³ per formula unit, formation energy -1716 kJ/mol

Li9Co5Mn2O16
Space group Pm (No. 6), 32 atoms in the conventional cell
Cell: a = 5.710 Å, b = 2.804 Å, c = 16.046 Å, β = 91.05 °
Li ×1 at 0.7456 0.0000 0.1326
Li ×1 at 0.2498 0.0000 0.3720
Li ×1 at 0.7466 0.0000 0.6236
Li ×1 at 0.9842 0.5000 0.2623
Li ×1 at 0.5074 0.5000 0.4865
Li ×1 at 0.9996 0.5000 0.7464
Li ×1 at 0.2553 0.0000 0.8707
Li ×1 at 0.5019 0.5000 0.0024
Li ×1 at 0.7479 0.0000 0.3725
Mn ×1 at 0.0015 0.5000 0.0000
Mn ×1 at 0.9977 0.5000 0.4960
Co ×1 at 0.5003 0.5000 0.2527
Co ×1 at 0.5012 0.5000 0.7505
Co ×1 at 0.2519 0.0000 0.6263
Co ×1 at 0.7500 0.0000 0.8746
Co ×1 at 0.2509 0.0000 0.1253
O ×1 at 0.7679 0.0000 0.9958
O ×1 at 0.2674 0.0000 0.2420
O ×1 at 0.7752 0.0000 0.5023
O ×1 at 0.0183 0.5000 0.1174
O ×1 at 0.4960 0.5000 0.3654
O ×1 at 0.0238 0.5000 0.6223
O ×1 at 0.2735 0.0000 0.7460
O ×1 at 0.5242 0.5000 0.8707
O ×1 at 0.7243 0.0000 0.2497
O ×1 at 0.2329 0.0000 0.5075
O ×1 at 0.7299 0.0000 0.7568
O ×1 at 0.0043 0.5000 0.3866
O ×1 at 0.4796 0.5000 0.6326
O ×1 at 0.9819 0.5000 0.8799
O ×1 at 0.2340 0.0000 0.0020
O ×1 at 0.4749 0.5000 0.1286
Volume 256.8 Å³ per formula unit, formation energy -5779 kJ/mol

La3AlTiS7
Space group P6_3 (No. 173), 24 atoms in the conventional cell
Cell: a = 10.251 Å, c = 5.889 Å
La ×6 at 0.1359 0.3746 0.2324
Ti ×2 at 0.0000 0.0000 0.0076
Al ×2 at 0.3333 0.6667 0.6523
S ×6 at 0.0848 0.2329 0.7591
S ×6 at 0.4140 0.5171 0.5079
S ×2 at 0.3333 0.6667 0.0245
Volume 268.0 Å³ per formula unit, formation energy -2440 kJ/mol
Same arrangement of atoms: La3GaFeS7, Nd3AlFeS7, Nd3MnAlS7, NaGd3GeS7

MgMo4Te4S4
Space group P1 (No. 1), 13 atoms in the conventional cell
Cell: a = 3.315 Å, b = 3.315 Å, c = 29.185 Å, α = 86.77 °, β = 86.75 °, γ = 60.01 °
Mg ×1 at 0.0986 0.5131 0.8757
Te ×1 at 0.1224 0.5480 0.7689
Te ×1 at 0.0725 0.4755 0.9824
Te ×1 at 0.0295 0.4333 0.1115
Te ×1 at 0.1657 0.5904 0.6398
Mo ×1 at 0.3843 0.7879 0.0468
Mo ×1 at 0.2297 0.6385 0.4788
Mo ×1 at 0.9803 0.3799 0.2726
Mo ×1 at 0.8107 0.2358 0.7046
S ×1 at 0.2961 0.6962 0.3245
S ×1 at 0.9139 0.3222 0.4268
S ×1 at 0.8788 0.2881 0.5307
S ×1 at 0.3310 0.7304 0.2207
Volume 277.2 Å³ per formula unit, formation energy -636 kJ/mol

Mg7Fe
Space group P-6m2 (No. 187), 8 atoms in the conventional cell
Cell: a = 6.209 Å, c = 4.952 Å
Mg ×3 at 0.8335 0.6670 0.0000
Mg ×3 at 0.6524 0.8262 0.5000
Mg ×1 at 0.6667 0.3333 0.5000
Fe ×1 at 0.3333 0.6667 0.0000
Volume 165.3 Å³ per formula unit, formation energy 110 kJ/mol
Same arrangement of atoms: Mg7Sn

FeH4C3O5
Space group P1 (No. 1), 52 atoms in the conventional cell
Cell: a = 6.089 Å, b = 9.280 Å, c = 9.301 Å, α = 99.26 °, β = 90.14 °, γ = 90.02 °
Fe ×1 at 0.7577 0.6621 0.3614
Fe ×1 at 0.7427 0.2076 0.6373
Fe ×1 at 0.2578 0.7076 0.6376
Fe ×1 at 0.2408 0.1623 0.3616
H ×1 at 0.2900 0.5690 0.0536
+++

We managed to find translated Orders charter. It contained a lot of useful information, based on which we created our civil cloth. For example, it was stated that brother can’t use any shoes that have outsets or any accessories. There are also very strict rules about praying and how and when brother can speak with the woman, who were taking care of wounded and maintaining household. After spending some time analyzing organization and structure of the Order (I will come back to it in details later), we created our own hierarchy and ranks, based on our research and available manpower. We decided to make a komturia attached to our city, Riga. I failed to find any information of such kumturia to be existed, within the Order, so in general that fact is a fiction from our side. Yet Livonian order did have named komturia. So here we came to a question which Order we will continue to reenact. This question is still undergoing many discussions and we don’t have clear answer to it yet.

Friday, February 25, 2011

The Beginning

Idea to begin reenactment of Teutonic Order appeared at medieval festival in Trakai, Lithuania, year 2009. By that time we were reenacting free knights, without any strict goal or purpose. During the chat with other knight at the evening, I was convinced to begin more specified work, research in history - Teutonic Order in Riga. I owe this one to my old good friend from Templar - Olbard.

Historically, there was a Livonian Order here in Latvia, Riga. they were as independent branch of Teutonic order, thus they bore their crosses and colors.

Originally there were only two of our club who got interested in reenacting Teutonic Order: Me and nephew Nikolai. It wasn't very hard to get information about the Order in here, but later we faces more difficulties as two authentic sources we were using were in conflict one with other. (Livonian Chronicles) Lot of question arose, some are not answered still. Second problem was the civil equipment of Orders Knights, Halfbruders and sergeants. This research is still in progress, thou we did manage to find a lot of information about dress, accessories and footwear.

Third problem was short supplies of natural wood white cloth for cloaks and coat-of-arms. yet we managed to get some cloth, it was enough for two brothers only. our luck that halfbruder wore gray cloth.

Overcoming those problems as true Germans, we are set to represent Teutonic Order in best of it's light!

Joining us means several thins for you:
- discipline
- study of Orders and 13th century history
- dedication
- Faith
- Honor!